I dunno what's wrong with me..the last post i was talking bout my craving on pizza...now on ice-cream..
Ok..as u all might know, every 31st of the month, Baskin Robbins will be giving out 31% discounts on hand-packed ice creams....Tempting huh?
I know it's like freaking expensive...but not like i'm eating it everyday right...once in a blue moon...hehe...To be frank, I've not had any Baskin Robbins in this year..
I took a split second to think on whether i should fork out my money on the ice cream,which would nearly cost the same as 3 full meals or save it for other purposes...hoho...should I...or should i not....should i take pint or quart...Owh i can't afford half gallon...Finally i made my mind to cater my taste buds.....but i chose to take pint...i noe i wouldn't be able to finish the entire handpacked ice-cream in one sitting...
I stored it first in my mobicool refrigerator before i went to take a bath...taking my time to indulge the marvellous piece of dessert...
Thanx to mobicool,i can still keep the ice-cream for tomorrow...
In order to get the full taste and texture of the ice-cream,I eat it in slow motion,taking bit by bit,enjoying the moment of indulgence...Ich kann nur sagen,SEHR LECKER!!!
All-in-all, the mix flavours really hit the spot. My gosh it was so mouth-watering....
The flavours were
Chocolate Mousse Royale®
A light chocolate ice cream with chocolate royale flavor bursts and a mousse-like texture.
Maui Brownie Madness
Chocolate Frozen ice yogurt with chunks of brownie and macadamia nuts, ribboned with chocolate fudge.
gosh, ice cream!
ReplyDeletei just had maui brownie two days ago. ;p
wah wah wah!!!!
ReplyDeletebencilah nabeyl ni!menggemokkan i la ni...tgk i dah tempted nak mengempiskan begduet!!
not a big fan of baskin,tp jenama kedai jiran tingkat atas dia kat mid,tp itu bukan soklan utama,soklan utamanye mana nak beli peti ais kecik tu?
nak nak nak!!
## Relaxed crystal structure (computed, ±0.03 eV per atom)

BaFeF5
Space group P2_1/c (No. 14), 56 atoms in the conventional cell
Cell: a = 9.481 Å, b = 7.866 Å, c = 14.289 Å, β = 128.04 °
Ba ×4 at 0.8330 0.2131 0.1449; neighbours 11 F at 2.67–3.48 Å
Ba ×4 at 0.2745 0.2842 0.0447; neighbours 10 F at 2.63–3.05 Å
Fe ×4 at 0.7123 0.2924 0.3402; neighbours 6 F at 1.89–2.02 Å
Fe ×4 at 0.3104 0.1913 0.3158; neighbours 6 F at 1.89–1.96 Å
F ×4 at 0.8449 0.9441 0.6671; neighbours 1 Fe at 1.95 Å, 3 Ba at 2.71–2.82 Å
F ×4 at 0.6217 0.4790 0.2185; neighbours 2 Fe at 1.96–2.02 Å, 2 Ba at 3.05–3.48 Å
F ×4 at 0.7708 0.4535 0.4579; neighbours 1 Fe at 1.90 Å, 2 Ba at 2.63–2.69 Å
F ×4 at 0.2160 0.3804 0.3470; neighbours 1 Fe at 1.93 Å, 3 Ba at 2.67–3.21 Å
F ×4 at 0.4627 0.1958 0.7878; neighbours 2 Fe at 1.94–2.00 Å, 1 Ba at 2.76 Å
F ×4 at 0.1226 0.2768 0.6510; neighbours 1 Fe at 1.90 Å, 2 Ba at 2.69 Å
F ×4 at 0.6116 0.3454 0.7032; neighbours 1 Fe at 1.90 Å, 2 Ba at 2.73 Å
F ×4 at 0.7723 0.3849 0.9490; neighbours 1 Fe at 1.90 Å, 2 Ba at 2.65–2.83 Å
F ×4 at 0.9326 0.2135 0.8657; neighbours 1 Fe at 1.89 Å, 2 Ba at 2.67–2.74 Å
F ×4 at 0.5035 0.6838 0.0184; neighbours 1 Fe at 1.89 Å, 2 Ba at 2.67–2.77 Å
Volume 104.9 Å³ per formula unit, formation energy -23.29 eV per formula unit

---

## Relaxed crystal structures (±3 kJ/mol per atom)

### Ba7Fe6O2F32
Space group C2/m (No. 12), 94 atoms in the conventional cell
Cell: a = 16.897 Å, b = 11.624 Å, c = 7.481 Å, β = 100.24 °
Ba ×2; neighbours 10 F at 2.74–2.81 Å
Ba ×4; neighbours 12 F at 2.68–3.15 Å
Ba ×8; neighbours 10 F at 2.56–3.26 Å, 1 O at 3.07 Å
Fe ×4; neighbours 6 F at 1.90–1.93 Å
Fe ×8; neighbours 6 F at 1.90–1.99 Å
O ×4; neighbours 2 Ba at 3.07 Å
F ×8; neighbours 1 Fe at 1.91 Å, 2 Ba at 2.62–2.74 Å
F ×8; neighbours 1 Fe at 1.90 Å, 2 Ba at 2.69–3.15 Å
F ×8; neighbours 1 Fe at 1.90 Å, 2 Ba at 2.64–2.83 Å
F ×8; neighbours 1 Fe at 1.95 Å, 3 Ba at 2.74–2.86 Å
F ×8; neighbours 1 Fe at 1.92 Å, 3 Ba at 2.67–2.89 Å
F ×8; neighbours 1 Fe at 1.91 Å, 2 Ba at 2.56–2.75 Å
F ×8; neighbours 2 Fe at 1.92–1.99 Å, 1 Ba at 3.01 Å
F ×4; neighbours 1 Fe at 1.90 Å, 3 Ba at 2.68–3.26 Å
F ×4; neighbours 1 Fe at 1.93 Å, 4 Ba at 2.81–3.21 Å
Volume 723.0 Å³ per formula unit, formation energy −14134 kJ/mol

### BaFePO4F2
Space group P2_1/c (No. 14), 36 atoms in the conventional cell
Cell: a = 5.212 Å, b = 12.681 Å, c = 7.898 Å, β = 118.09 °
Ba ×4; neighbours 3 F at 2.65–2.71 Å, 9 O at 2.77–3.50 Å
Fe ×2; neighbours 4 O at 1.94–2.01 Å, 2 F at 1.98 Å
Fe ×2; neighbours 4 F at 1.91–1.95 Å, 2 O at 1.99 Å
P ×4; neighbours 4 O at 1.52–1.56 Å
O ×4; neighbours 1 P at 1.54 Å, 1 Fe at 1.94 Å, 2 Ba at 3.09–3.47 Å
O ×4; neighbours 1 P at 1.56 Å, 1 Fe at 2.01 Å, 2 Ba at 2.77–2.88 Å
O ×4; neighbours 1 P at 1.54 Å, 1 Fe at 1.99 Å, 2 Ba at 2.99–3.50 Å
O ×4; neighbours 1 P at 1.52 Å, 3 Ba at 2.83–2.91 Å
F ×4; neighbours 1 Fe at 1.91 Å, 2 Ba at 2.65–2.71 Å
F ×4; neighbours 2 Fe at 1.95–1.98 Å, 1 Ba at 2.65 Å
Volume 115.1 Å³ per formula unit, formation energy −2543 kJ/mol

### RbBa2Fe2F9
Space group P1 (No. 1), 14 atoms in the conventional cell
Cell: a = 5.861 Å, b = 5.934 Å, c = 7.632 Å, α = 90.42 °, β = 112.44 °, γ = 119.31 °
Rb ×1; neighbours 12 F at 2.80–3.19 Å
Ba ×1; neighbours 12 F at 2.67–3.15 Å
Ba ×1; neighbours 12 F at 2.64–3.30 Å
Fe ×1; neighbours 6 F at 1.95–2.17 Å
Fe ×1; neighbours 6 F at 1.96–2.18 Å
F ×1; neighbours 1 Fe at 2.03 Å, 3 Ba at 2.68–3.30 Å, 1 Rb at 2.80 Å
F ×1; neighbours 1 Fe at 1.95 Å, 3 Ba at 2.77–3.25 Å, 1 Rb at 2.81 Å
to mel:
ReplyDeleteKan..best sngt kot..dahla maui brownie low fat..xla membonceetkan sngt
to rainbeau:
Jom gemoekan diri bersama-sama...Mobicool tu my dad tukar untuk reward points la...if im not mistaken from realrewards or his credit card points...besh kan..tp it was meant to be use in the car...so i guna transformer untuk tukar guna kat hostel...kerajinan kan...
Pesal tak mention yg aku temankan kau beli har?? thx to Rumitha, u were able to satisfy ur taste buds.. keh3.. (",) dah lar i sacrifised my precious time just to teman u and make my mouth water for no reason kan.. phew..niway hari tu lupa nak bagi tau.. comeyl lar jugak kau punya tinieeeey wineeey fridge tu.. but itz a bit toooo small i guess...k lar k lar jom masuk kelas.. bubye nw bubye...hahak.. :)
ReplyDeleteowh aiskim mahal... aku pnh mkn skali je time skolah dulu... skang aku mkn aiskim singgit giant je
ReplyDeletehuaaa...(nanges cam upin n ipin kene lempang)!! its so tempted..
ReplyDeleteperggh...mmg mouth waterring tul..
cam nk geget2 je jarik nie...
yg pling ewan jeles tu = mobicool!!!
gempak gile..nk 1 leh??
to rumitha:
ReplyDeleteHehe.thanx rumitha.nak cepat post jerla..bnyk benda lagi nak blaja for calculus..konon kan...sdgkan dah give up awal2..my chomeyl refrigerator...syg kamoe..
to heretic preacher:
Haha...aku pown makan ice-cream giant tu..sedap gak..xde mkn semalam sebab kempunan sngt...duit dah skit gedik nak makan mahal2 kan..insaf dah..
to hazwan:
Haha..pashi pashi...mobicool tu mmg kesayangan...tp die untuk cooling jer..bkan freezing..so letak ice-cream pown cair tp tetap sejuk..mcm minum yoghurt yg sedap banget plak...
argh~ sucks to b in India. their BR here dun have the 31% discount like back home. hahaa i love the choc mousse royal~ =) and then got another one with caramel.. watever tat is =)
ReplyDeleteice cream... huhu sedap nya...nak makannnnnn!!!!
ReplyDeletesedap gilerrrrr.
ReplyDeletesaje nak menunjuk ice cream!!!
dush you!
aiyo.japg nak kuar trus cr aiskrim jugak la.huhu
ReplyDeleteto aaronng88:
ReplyDeleteHaha..sorry to hear that..nevermind..once u get back to malaysia...enjoy baskin puas2.
ReplyDeleteyer..tempting kan..masa tgk tu pown cam sngt teruja..tahu duit xde tapi x tahan...
mmg sedap giler kot..
mmg motif utama nak jealouskan u..Muahaha...yes berjaya
to k.A:
siot kau, aku baca dengan bunyi bunyi dari mulut sendiri slurp slurp slurp. kau tahu kan kat kedah belum ada baskin robbins. AKU KATA BELUM OKEH, NANTI ADA AH TU. *harapan. TAPI MEMANG AMCAM SIOT AH KAU, KALAU AKU JADI RUMET KAU, AKU CURI CURI BUKAK APA NAMA PETI SEJUK KAU YANG NAMPAK MACAM VAKUM TU, AKU BUKA DAN HABISKAN SEMUA. DENGAN EPAL EPAL SEKALI.
ReplyDeletelahai kat jemen ni eskem cmtuh murah2 gile kot.
ReplyDeletexyah a beli slalu.
kat sini makan puas2.
siap bole rase muak lg.
Anak ku Nabil.
ReplyDelete"Ich kann nur sagen,SEHR LECKER!!!" to you again..!!
Anyway I know, u really enjoy eating ice cream ya..sampai melelh kat dagu...hahaha!
In the old days going back 48 yrs ago..(masa 2, ayah was around 3 or 4 yrs old), a slice of 'ais krim potong' or 'ais krim tikam' cost only '5 duit' or 5 sen (Kedah people say 5 duit). For '2 kupang' or 20 sen..4 person boleh makan!!
Murah nyerrrr.....!!
The ais krim taste mushy and at that time...was the best ais cream in the whole world...and it was either in snow white atau merah hati!!
Coming to the best part..buying the ais krim!!
After paying '5 duit', ayah kena press a button, and ..... whirllll.... an arrow will spin around! The number of ais krim potong that I get will be determined where it stopped. Hahaha! Kalau arrow tu berhenti kat number 2 or 5 or 7....wow....raya sakan la hari tu!! But slalu nyer, the arrow will stop at 1...huhuhu...
But next day the air krim man will come again, and this time around.. somehow... when i 'tikam'(press the button)....the arrow stopped at number 3!! Yes, it was my day, or was it the ais krim man did something to make the arrow stopped at #3... does not matter to me... life goes on.... and we keep buying ais krim until today...Long live ais krim..!!
to iz:
ReplyDeleteHaha...malangnye transformer untuk mobicool tu rosak..cis..nak kena tukar..mari bersama-sama berdoa kedah ada baskin robbins dan jco serta big apple..amin..
to kesten:
Haha..tahu2..insyaallah akan belajar dgn gigih untuk ke germany..mari gemoekan diri dgn ice-cream..
to ayah:
Woh2..ayah paham ke ayat german tu..best banget..tahu ice-cream dulu murah sngt...jealous...
sekarang yg maen tikam2 tu..bola2 mystery kegemaran iz dan tyn je..haha..ICE CREAM forever!!!
i dont really fancied chocolate ice cream.. i prefer something more fattening, like caramel praline, macadamia nut, uhh.. and topped with caramel sauce and almond flakes.. emm.. ugh, it feels better than orgasm (as if i can!!). shit i need to get some tomorrow!
ReplyDeleteto izreekai:
ReplyDeleteHaha..yay berjaya to influence one more person in eating baskin robbins...baskin should give me free ice-cream or incentives..right..